Why So Many Custom Decks? A Dozen Contributing Factors
Rarely a day goes by without news about another deck of playing cards. More decks, more designs - will it ever end? Yet the market seems to be supporting the constant arrival of more custom playing cards. And so designers keep creating new decks, and consumers keep buying them. There is no doubt that we are living in an unparalleled age, where we are spoiled with an incredible richness and range of beautiful playing cards!
But what are some of the factors that have contributed to the rapid growth of the custom playing card market? What has led to this state of affairs where buyers can have their choice from a wide range of stunning decks of playing cards, a range which is growing on a daily basis?
In this article I'll attempt to shed some light on these questions by suggesting some factors that have contributed to the rise of the vibrant custom playing card industry as we know it today. I collect and review playing cards, and have also been involved with both card magic and cardistry for quite some time, and with the benefit of this experience, will share some insights on this fascinating development.
1. Crowdfunding
A significant factor contributing to the glut of decks we are seeing in recent times is the arrival of Kickstarter crowdfunding around 2009. Prior to this, the world of custom playing cards was quite small, and largely dominated by publishing companies like Ellusionist and Theory11. Kickstarter has changed that, and helped cause the custom playing card industry to explode, so that today we live in an era where the market is flooded with all kinds of custom decks.
How? Well, technology has reached a stage where the smart graphic designer can create a quality deck of playing cards from his desktop computer at home. Via digital communication, he can now partner with quality printing companies, harness the marketing power of crowdfunding via Kickstarter, and produce a lovely deck of playing cards. Suddenly, the little guy with a great idea can actually make it! Not only that, but crowdfunding also gives consumers new ways of discovering and accessing products that they like. Inevitably, it becomes a hothouse in which creators and consumers can meet, and delight in seeing yet another custom deck of cards become a reality.
2. Cardistry
Another big factor in the rise of custom playing cards is the rapid emergence of cardistry as a legitimate and separate art-form. Card flourishing comes with a unique set of requirements. While this includes the high performance handling that magicians have always wanted, it adds to this the need for visuals that showcase the look of a deck of cards, and which rely on these good looks to in turn create the visual drama of performance. As a result, we're seeing large numbers of custom playing cards which are designed exclusively for cardistry, and new decks keep appearing all the time to meet the needs and wants of cardists.
Perhaps the most well-known example here is the Virtuoso deck, which was arguably the world's first deck that was created specifically for card flourishing. An extreme example of this trend would be the School of Cardistry decks created by the New Deck Order, which have identical faces. Many of the decks produced by expert card flourishers Dan and Dave Buck under their "Art of Play" label would also fall into this category, as you can see from their range here. Cardists typically look for colourful or creative designs where visual aesthetics will emphasize their flourishing moves. And because they're constantly handling their cards, they're also constantly needing new decks!
3. Collectors
Another factor driving the growing market for custom playing cards is the collector. Some people just love the novelty of custom designs, and appreciate high end artwork and unique designs, and so they will purchase new playing cards simply for their beauty and uniqueness. It may seem odd to some, but some collectors will even keep these decks sealed in shrink-wrap, and never open them. Regardless of what you think about that, the reality is that collectors can never have enough, and this creates a demand that ensures that new designs will continue to find buyers. Proof of this can be seen in how popular designers like Robinson Jackson, Jody Eklund, Steve Minty, Lorenzo Gaggiotti (Stockholm17), Alex Chin, and others have a legion of loyal fans who will back their new designs almost immediately, and any Kickstarters these designers launch will almost always get funded with strong support.
Collectors are also attracted by novelty and bling, so anything different or out-of-the-ordinary will usually get support as well. The general public outside of the world of magic will often get behind projects that fit this description as well, being happy to pick up a fun deck of custom cards that they can use for playing card games or even just as a novelty.

4. Cash
Generally speaking, we are living in a time of affluence, and a lot of people have large amounts of disposable income. Not only are a lot of designs of custom playing cards hitting the market, but many cardists and magicians are in a position that they have money to spend beyond the needs of their day-to-day living costs.
As a result, the cash is there to support this industry, to keep it going, and even to make it grow. When people have money to spend, dangle something new and shiny in front of them, and they'll buy it.
5. Change
Magic is constantly evolving, and that is true of the cards used by magicians as well. As the market is being flooded with custom playing cards, which are becoming increasingly available, often at an affordable cost, we are slowly seeing this influence the magic profession. Over the last decade, the internet has had a huge impact on the world of magic, because video technology makes it easy for us to see video trailers of products, and to see performances of other magicians. Given the wide choice of custom playing cards available, some magicians are starting to use custom playing cards in their professional work, and as tools of their trade.
There was a time where it was seen as foolish to use a custom deck of cards instead of a standard Bicycle rider-back deck, because it would arouse suspicion that it was a trick deck. But that is changing, and with some magicians starting to use custom decks, and performing magic in online videos and trailers, it is becoming more normal for the rest of the world to start using custom decks for card magic as well, and the general public gets accustomed to seeing this too. I suspect that this trend will continue.
Magicians do have unique needs, so the degree of customization cannot be too significant. The cards need to look easily recognizable and familiar, so it is important that they be functional, and not be customized in the way a cardistry deck is. But as long as the cards are very clear and functional, a custom deck can be used. A bonus result of this for magicians is that it becomes easier for them to get away with a customized marked deck, since people are becoming more accustomed to seeing a non-traditional deck in the hands of a magician, and something out-of-the-ordinary will not immediately arouse suspicion.
6. Character
Everyone likes to personalize their magic. That is important for your patter, your presentation, and your persona. It is only a small step to extend this to your props, including the playing cards you use. Again, as long as they are not customized to the point that they distract from your magic, playing cards can add small amounts of personality, style, and elegance to a performance. Even on a personal level, I find that it can be nice to change things up by playing around with a different deck of cards, just like you might choose a different pair of shoes or shirt depending on your mood or on how you want to look. For example, a luxurious looking tuck box can add a real sense of sophistication and class to what you are doing, and if this fits with your performance style, this might actually strengthen your professionalism.
So your choice of deck can also depend on what you're doing, and whether you are going for a slick professional look in an intimate close-up setting, or a casual street magic approach. Different decks will suit different situations, and while one might demand a traditional Bicycle deck, another might be stronger when using a custom deck of cards. As with other things in life, it makes sense to pick the right tool for the job you need to do. As such, I do not see this development as a negative, because it adds potential for new ways to choose and use your playing cards. Some of us like variety in aesthetics, and since magic is at bottom an art form, art can take into consideration elements like the visuals.

7. Consumables
All card magicians need to replace their decks of playing cards on a regular basis, since cards do wear out, and lose the ability to spread and fan smoothly over time. Both professional and amateur magicians alike will be buying playing cards no matter what - it is an inevitable reality of life that goes along with the trade. A deck of playing cards is simply not the kind of magic prop that you only buy once and then can use for the rest of your life, but it is by its nature a consumable. So there is a steady market of regular users who need new playing cards from time to time, and will be buying replacement products.
This means that there is already a large and established market of those who are purchasing playing cards for conjuring use and card magic. Customized cards are just another way to meet this existing and ongoing need, and they give magicians a greater choice and variety to pick from.
8. Competition
The makers of the Bicycle brand of playing cards, United States Playing Card Company (USPCC), has been around for a long time, and is certainly an industry giant with a wonderful reputation for quality. Their playing cards continue to have a monopoly type dominance in the playing card industry, and they have to be considered the main publisher of quality decks of cards, including those used for card magic. But times are changing, and with advances in technology, we are seeing other publishers stepping up, and in some cases even raising the bar. Smaller publishing companies like Expert Playing Card Company and Legends Playing Card Company operate out of Taiwan, and have mastered printing processes that equal and in some ways even exceed the quality of USPCC produced playing cards. They have super smooth edges and more consistent printing registration than USPCC decks, and are often packaged in more elaborate and lavish tuck boxes.
As a result, custom playing cards are often of the highest quality, at a level that matches and rivals the big name USPCC competitor. The rise of this competition has led to quality products that in some cases makes these playing cards from other publishers a preferred option for buyers and magicians, given the superior handling qualities or look of the competition. Certainly this increased competition in the world or printing creates an environment in which the standards are raised, and the quality and number of products being produced really flourishes.
9. Covetousness
It is an inevitable quality of human nature to want more things. We are good at buying more stuff - often things that we do not even need, just because it looks good, and we think it will make us happy. The word "covetousness" captures this well, and it refers to an inherent greed, an insatiable appetite that admires the next and newest thing, and enjoys acquiring new things.
This is a quality that many of us share, and inevitably leads to a collector's mindset, where we see stunning decks of playing cards, and can hardly keep ourselves from buying them. It is not hard to see that this characteristic also contributes to supporting a custom playing card industry.

10. Competence
Advancing technology not only has made the whole crowdfunding industry possible, but it also allows products to be produced with an unprecedented level of quality. The whole production process is reaching new heights of competency, and is able to accomplish things never seen before.
As a result, printing companies are able to offer much more than a simple deck of cards. The cards themselves include previously unheard of features, like metallic inks, foil backs, and spot UV printing. Similarly the tuck boxes reach unprecedented heights of luxury and sophistication with the help of technology that includes embossing, foil accents, spot UV printing and more. All this combines to create a product of unparalleled beauty and quality. No wonder the market welcomes this, and buyers line up to support and purchase that brand new deck which offers a stunning look or feel that was previously an impossibility.
11. Connectivity
Along with the technological advancement that allows playing cards of higher quality than ever before to be produced, is the reality that we are more and more connected as a global community. With a click of your mouse, you are able to see cards that have been created by designers all over the world, and can purchase them over the internet. Today we are connected in more ways than ever before, and that makes the playing card industry a worldwide one.
This has positively impacted the production of playing cards, because demand for products has increased as the marketplace has opened up to buyers and sellers from around the world. We now can purchase amazing decks that otherwise we would not have known even existed! This process is accelerated as cardists and collectors share news and updates on social media, helping more people become aware of the great decks out there, thereby increasing the appetite for the hottest and newest decks that are appearing on the market.
12. Creativity
The potential for new types of playing cards is limited only by the human imagination; which is to say, the scope is almost boundless. Almost every week or month, someone is going to come up with a new or exciting idea that just has not been considered before, and that also applies to the world of playing cards. As a result, new designs are emerging into the marketplace which are clever, creative, and beautiful, in ways we have not seen before.
It is safe to say that the level of quality and creativity is generally on the increase. Projects that would have easily funded on Kickstarter five years ago, simply will not make the grade today, because they're just not good enough. Part of this is due to the higher volume of playing cards that are entering the market, and a greater level of competition. But another factor is that the large range of playing cards that are being designed today corresponds to a greater number of decks that have a high level of inventiveness and originality, both from a technical and creative viewpoint. As a result, custom playing cards are appearing that are genuinely ingenious, stunning, or otherwise irresistibly attractive. No wonder it is then hard to resist purchasing them!
All these factors combine to produce the ideal situation for creators of playing cards, knowing that there is a ready market just waiting to snap up the best creative and new designs that come along. It also produces the ideal scenario for collectors and buyers of custom playing cards: we are spoiled for choice!
Happy collecting!

Join the discussion: What do you think about the fact that so many different decks of custom playing cards are being produced? Which factors contribute most to this? And is this a good or negative development?
Author's note: I first published this article at PlayingCardDecks.com here.

Write out the line further down that has "0.0869".

~~~
Computed geometry and vibrations (isolated molecules, Å, at the energy minimum):

**C#Cc1cccc(/C=C\c2ccc(F)cc2)c1, C16H11F**

Vibrational wavenumbers, cm⁻¹: 18, 29, 64, 105, 126, 136, 166, 222, 246, 324, 361, 399, 419, 424, 453, 469, 477, 518, 529, 544, 604, 624, 643, 660, 685, 706, 718, 723, 763, 802, 827, 832, 849, 875, 913, 929, 940, 963, 981, 990, 1000, 1014, 1034, 1111, 1113, 1158, 1177, 1187, 1197, 1242, 1267, 1269, 1305, 1320, 1333, 1342, 1421, 1438, 1462, 1519, 1551, 1622, 1632, 1643, 1656, 1686, 2166, 3143, 3163, 3183, 3187, 3188, 3198, 3200, 3211, 3216, 3216, 3463
Zero-point energy: 564.0 kJ/mol
Entropy at 298.15 K (vibrations below 60 cm^-1 counted as 60): 496.0 J/(mol K)
Rotational constants (GHz): 1.081, 0.221, 0.202

28
C#Cc1cccc(/C=C\c2ccc(F)cc2)c1
C 1.0438 2.1834 -2.1362
F -2.6356 -4.4052 0.8689
C 0.6189 1.2126 1.4799
C -2.1191 -2.1733 0.3525
H -0.0733 -1.9688 3.6212
H 0.9937 2.1124 1.9544
C 0.7820 2.2410 -0.7645
C 0.9076 3.3570 -2.9433
H -2.7137 -2.2499 -0.5457
C 1.5791 -0.1557 -1.9114
H 1.6472 0.9294 -3.7691
C 1.3089 -0.0941 -0.5510
H -0.0564 0.5544 3.3248
C -0.6404 -2.0274 2.7017
H -1.2286 -4.0860 3.0080
C 0.7895 4.3474 -3.6232
C -1.2810 -3.2156 2.3713
C -1.4654 -0.9978 0.6944
C -2.0066 -3.2646 1.1962
C -0.7051 -0.9103 1.8649
H 1.9037 -1.0876 -2.3519
H 0.4801 3.1824 -0.3252
C 0.8922 1.1049 0.0359
H 1.4248 -0.9749 0.0645
H 0.6860 5.2181 -4.2211
C 1.4414 0.9728 -2.7096
H -1.5525 -0.1356 0.0490
C -0.0211 0.3310 2.2644

**C(=C/C1CCC1)/c1cccc(-c2ccncc2)c1, C17H17N**

Vibrational wavenumbers, cm⁻¹: 25, 40, 54, 71, 91, 111, 143, 174, 220, 258, 290, 319, 348, 388, 394, 432, 494, 506, 539, 590, 618, 622, 675, 694, 715, 726, 750, 762, 794, 796, 818, 842, 884, 898, 913, 930, 936, 938, 960, 982, 987, 994, 997, 1004, 1007, 1017, 1041, 1073, 1092, 1105, 1109, 1113, 1140, 1189, 1204, 1209, 1235, 1243, 1249, 1256, 1264, 1269, 1278, 1288, 1298, 1326, 1343, 1349, 1357, 1436, 1448, 1464, 1482, 1491, 1514, 1517, 1538, 1597, 1626, 1644, 1653, 1686, 3051, 3055, 3069, 3069, 3107, 3118, 3129, 3134, 3157, 3170, 3173, 3177, 3187, 3188, 3193, 3199, 3203
Zero-point energy: 773.1 kJ/mol
Entropy at 298.15 K (vibrations below 60 cm^-1 counted as 60): 519.6 J/(mol K)
Rotational constants (GHz): 0.559, 0.283, 0.197

35
C(=C/C1CCC1)/c1cccc(-c2ccncc2)c1
H 1.2787 1.7894 1.5014
C 0.9428 -1.8626 1.4185
C -1.7347 -2.3453 -1.0989
C 0.7026 2.3280 -0.6329
H 2.5656 -2.1935 2.7823
H -0.5359 0.2926 0.6496
C 1.3025 2.6001 0.7740
H -1.6258 -4.0263 1.1182
H -1.7152 -3.4263 -1.1124
C -1.7383 0.4559 -1.1147
C 1.6311 -2.5750 2.3910
C 0.0698 -4.2225 2.4124
H 3.2721 2.0600 -0.0076
C -2.4625 -0.2633 -2.0704
H 0.8706 1.2850 -0.9031
H 0.8483 3.4869 1.2163
C -1.7487 1.9273 -1.1440
C -0.2573 -2.3693 0.9183
H -3.0208 0.2725 -2.8267
H -3.0023 -2.1969 -2.8203
H -2.6963 2.3865 -1.4024
C -1.0397 -0.2535 -0.1363
H 2.2810 2.8993 -2.1589
H 1.3522 -0.9358 1.0402
H 1.5307 4.2433 -1.2738
N 1.2184 -3.7412 2.8945
C -0.7004 2.7318 -0.9140
H 3.2305 3.7591 0.4960
C 2.6412 2.9425 0.0869
C -0.6934 -3.5862 1.4426
C 1.8451 3.2009 -1.2093
H -0.8748 3.8029 -0.9601
C -2.4538 -1.6518 -2.0650
H -0.2606 -5.1654 2.8289
C -1.0227 -1.6492 -0.1200

**C(=C\C1CCC1)/c1cccc(C2CC2)c1, C15H18**
~~~

C 2.6412 2.9425 0.0869